Shireen Adenwalla Papers | Department of Physics and Astronomy: Publications and Other Research | University of Nebraska - Lincoln
Shireen Adenwalla
Professor of Physics
Department of Physics and Astronomy
University of Nebraska-Lincoln
Lincoln, Nebraska 68588-0299 United States
Office: 310E Jorgensen Hall
Phone: (402) 472-2709; fax: (402) 472-6148

Dr. Adenwalla's work involves structural characterization of materials, magnetic systems, polymers and the development of solid state neutron detectors.

In collaborations with Professor Ducharme's group, the structural changes of ferroelectric polymers across the ferroelectric transition are being investigated. The crystallinity of these Langmuir-Blodgett deposited polymers allows a study of their crystal structure and other properties usually attributed only to crystalline materials for, for example, the Debye Temperature, a concerted effort is being made to make a definitive measurement of the crystal structure and all possible phonon modes. We are also looking at interlayer coupling between ferroelectric layers of differing transition temperatures. Recent measurements at the Advanced Photon Source in order to look for coupling show initial evidence that such a coupling does indeed exist.
We have been investigating the effect of magnetic anisotropy on the coupling between ferromagnet and an antiferromagnet. Recently, we have investigated the interlayer coupling in out-of-plane magnetized layers separated by an insulating antiferromagnetic spacer and found evidence of oscillatory coupling. We plan to further investigate this phenomena using a variety of techniques, including x-ray magnetic scattering, transport, MOKE, and neutrons. We are also investigating the properties of sub-micron size features of both single layer and multilayer arrays and the effects of size, spacing and shape on the coupling and magnetic properties of these arrays.
In collaboration with Brian Robertson and Peter Dowben, B5C diodes are being developed for use as solid state neutron detectors. Working diodes have been fabricated and are being tested at a TRIGA medical reactor at the VA Medical Center in Omaha. If successful, these could have major implications for neutron detection, in terms of sensitivity, reliability, size and sturdiness.




Surface acoustic waves increase magnetic domain wall velocity, Anil Adhikari and Shireen Adenwalla



SAW assisted domain wall motion in Co/Pt multilayers, Westin Edrington, Uday Singh, Maya Abo Dominguez, James Rehwaldt Alexander, Rabindra Nepal, and Shireen Adenwalla



Ferroelectricity and the phase transition in large area evaporated vinylidene fluoride oligomer thin films, Keith Foreman, Shashi Poddar, Stephen Ducharme, and Shireen Adenwalla

[a data listing, not part of this piece]
~~~
# Relaxed crystal structures (computed, ±0.05 eV/atom)

### Li2Co3O6
Space group P-1 (No. 2), 22 atoms in the conventional cell
Cell: a = 4.816 Å, b = 4.817 Å, c = 9.664 Å, α = 80.46 °, β = 85.16 °, γ = 60.03 °
Li ×2 at 0.1668 0.0831 0.2545; neighbours 6 O at 2.07–2.12 Å
Li ×2 at 0.4995 0.4139 0.2581; neighbours 6 O at 2.05–2.17 Å
Co ×2 at 0.1667 0.1693 0.9920; neighbours 6 O at 1.89 Å
Co ×2 at 0.1646 0.6648 0.5000; neighbours 6 O at 1.87–1.90 Å
Co ×1 at 0.5000 0.5000 0.0000; neighbours 6 O at 1.88 Å
Co ×1 at 0.5000 0.0000 0.5000; neighbours 6 O at 1.87–1.90 Å
O ×2 at 0.1662 0.9600 0.6039; neighbours 3 Co at 1.87–1.90 Å, 2 Li at 2.07–2.09 Å
O ×2 at 0.1737 0.8042 0.1042; neighbours 3 Co at 1.88 Å, 2 Li at 2.12–2.17 Å
O ×2 at 0.8271 0.6375 0.6057; neighbours 3 Co at 1.87–1.90 Å, 2 Li at 2.05–2.07 Å
O ×2 at 0.8382 0.4528 0.1042; neighbours 3 Co at 1.88 Å, 2 Li at 2.12–2.17 Å
O ×2 at 0.5051 0.2992 0.6038; neighbours 3 Co at 1.87–1.90 Å, 2 Li at 2.07–2.09 Å
O ×2 at 0.4870 0.1395 0.1042; neighbours 3 Co at 1.88 Å, 2 Li at 2.11–2.17 Å
Volume 95.8 Å³ per formula unit, formation energy -1.546 eV/atom

---

### Na6Bi2C4PO16
Space group P1 (No. 1), 58 atoms in the conventional cell
Cell: a = 9.796 Å, b = 10.009 Å, c = 10.186 Å, α = 61.36 °, β = 88.87 °, γ = 60.86 °
Na ×1 at 0.0563 0.5478 0.5085; neighbours 6 O at 2.30–2.78 Å
Na ×1 at 0.0434 0.8702 0.6729; neighbours 7 O at 2.35–2.70 Å
Na ×1 at 0.4289 0.5113 0.5414; neighbours 7 O at 2.24–3.02 Å
Na ×1 at 0.0520 0.4839 0.9622; neighbours 6 O at 2.26–2.50 Å
Na ×1 at 0.6972 0.1091 0.8237; neighbours 6 O at 2.25–2.55 Å
Na ×1 at 0.9056 0.3924 0.7820; neighbours 7 O at 2.27–2.84 Å
Na ×1 at 0.3239 0.1285 0.9422; neighbours 6 O at 2.21–2.59 Å
Na ×1 at 0.5524 0.4027 0.9276; neighbours 5 O at 2.28–2.62 Å
Na ×1 at 0.8288 0.9658 0.2287; neighbours 6 O at 2.28–2.93 Å
Na ×1 at 0.1922 0.0047 0.7930; neighbours 6 O at 2.29–2.58 Å
Na ×1 at 0.1915 0.9754 0.2247; neighbours 6 O at 2.27–2.54 Å
Na ×1 at 0.2019 0.6286 0.0674; neighbours 6 O at 2.33–2.60 Å
Bi ×1 at 0.1145 0.2589 0.3751; neighbours 5 O at 2.42–2.77 Å
Bi ×1 at 0.6193 0.7393 0.3714; neighbours 6 O at 2.16–2.80 Å
Bi ×1 at 0.6324 0.2477 0.3841; neighbours 6 O at 2.25–2.51 Å
Bi ×1 at 0.6188 0.7620 0.8626; neighbours 5 O at 2.42–2.76 Å
P ×1 at 0.9972 0.0063 0.9981; neighbours 4 O at 1.54 Å
P ×1 at 0.2471 0.4957 0.7585; neighbours 4 O at 1.54 Å
C ×1 at 0.8397 0.2924 0.5758; neighbours 3 O at 1.26–1.33 Å
C ×1 at 0.8410 0.3259 0.1256; neighbours 3 O at 1.27–1.29 Å
C ×1 at 0.8638 0.6916 0.1429; neighbours 3 O at 1.27–1.30 Å
C ×1 at 0.4442 0.7023 0.1676; neighbours 3 O at 1.24–1.32 Å
C ×1 at 0.8190 0.8126 0.5830; neighbours 3 O at 1.25–1.32 Å
C ×1 at 0.4033 0.1867 0.6161; neighbours 3 O at 1.27–1.30 Å
C ×1 at 0.3804 0.8169 0.5902; neighbours 3 O at 1.27–1.31 Å
C ×1 at 0.4160 0.1658 0.2008; neighbours 3 O at 1.26–1.34 Å
O ×1 at 0.0731 0.8445 0.1686; neighbours 1 P at 1.54 Å, 3 Na at 2.32–2.60 Å
O ×1 at 0.0018 0.9421 0.8858; neighbours 1 P at 1.55 Å, 4 Na at 2.30–2.56 Å
O ×1 at 0.0952 0.0966 0.9604; neighbours 1 P at 1.54 Å, 4 Na at 2.27–2.40 Å
O ×1 at 0.8190 0.1450 0.9776; neighbours 1 P at 1.55 Å, 4 Na at 2.25–2.84 Å
O ×1 at 0.9607 0.3044 0.5948; neighbours 1 C at 1.28 Å, 3 Na at 2.41–2.78 Å, 1 Bi at 2.77 Å
O ×1 at 0.8523 0.1959 0.5162; neighbours 1 C at 1.33 Å, 1 Bi at 2.25 Å, 1 Na at 2.42 Å
O ×1 at 0.9755 0.2037 0.2322; neighbours 1 C at 1.27 Å, 1 Na at 2.27 Å, 1 Bi at 2.42 Å
O ×1 at 0.7105 0.3709 0.6087; neighbours 1 C at 1.26 Å, 3 Na at 2.33–2.78 Å
~~~



The Metal/Organic Interface in Cobalt/Vinylidene Fluoride Heterostructures, Keith Foreman, E Echeverria, Mark A. Koten, R. M. Lindsay, N. Hong, Jeffrey E. Shield, and Shireen Adenwalla


Ferroelectric characterization and growth optimization of thermally evaporated vinylidene fluoride thin films, Keith Foreman, N. Hong, C. Labedz, C. Shearer, Stephen Ducharme, and Shireen Adenwalla


Finite-size scaling of flexoelectricity in Langmuir-Blodgett polymer thin films, Shashi Poddar, Keith Foreman, Shireen Adenwalla, and Stephen Ducharme


Local Writing of Exchange Biased Domains in a Heterostructure of Co/Pd Pinned by Magnetoelectric Chromia, Uday Singh, William Echtenkamp, M. Street, Christian Binek, and Shireen Adenwalla


Ferroelectric polymer nanopillar arrays on flexible substrates by reverse nanoimprint lithography, Jingfeng Song, Haidong Lu, Keith Foreman, Shumin Li, Li Tan, Shireen Adenwalla, Alexei Gruverman, and Stephen Ducharme



Fast strain wave induced magnetization changes in long cobalt bars: Domain motion versus coherent rotation, S Davis, J A. Borchers, B B. Maranville, and Shireen Adenwalla



Organic ferroelectric evaporator with substrate cooling and in situ transport capabilities, Keith Foreman, C. Labedz, M. Shearer, and Shireen Adenwalla



Ferroelectric Control of Magnetocrystalline Anisotropy at Cobalt/Poly(vinylidene fluoride) Interfaces, Pavel Lukashev, Tula R. Paudel, Juan M. López-Encarnación, Shireen Adenwalla, Evgeny Y. Tsymbal, and Julian P. Velev


The sweep rate dependence of the electrical control of magnetic coercivity, Abhijit Mardana, Stephen Ducharme, and Shireen Adenwalla



Domain size and structure in exchange coupled [Co/Pt]/NiO/[Co/Pt] multilayers, Andrew G. Baruth and Shireen Adenwalla


Ferroelectric Control of Magnetic Anisotropy, Abhijit Mardana, Stephen Ducharme, and Shireen Adenwalla



Magnetization dynamics triggered by surface acoustic waves, S. Davis, A. Baruth, and Shireen Adenwalla


Ni doping of semiconducting boron carbide, Nina Hong, Marjorie Langell, Jing Liu, Orhan Kizilkaya, and Shireen Adenwalla


Boron carbide based solid state neutron detectors: The effects of bias and time constant on detection efficiency, Nina Hong, John Mullins, Keith Foreman, and Shireen Adenwalla


Magnetoelectric effects in ferromagnetic cobalt/ferroelectric copolymer multilayer films, Abhijit Mardana, Mengjun Bai, A. Baruth, Stephen Ducharme, and Shireen Adenwalla



Enhanced Blocking Temperature and Isothermal Control of Hysteresis Loop Shifts in Co/NiO/[Co/Pt] Heterostructures with Orthogonal Easy Axes, A. Baruth and Shireen Adenwalla


Effects of an external electric field on the ferroelectric-paraelectric phase transition in polyvinylidene fluoride-trifluoroethylene copolymer Langmuir-Blodgett films, Matt Poulsen, A. V. Sorokin, Shireen Adenwalla, Stephen Ducharme, and V. M. Fridkin



/*
# Crystal structures (computed, machine-learned potential, ±0.7 kcal/mol per atom)

NClO
Space group P2_1/c (No. 14), 12 atoms in the conventional cell
Cell: a = 5.566 Å, b = 6.415 Å, c = 7.906 Å, β = 123.91 °
N ×4 at 0.2668 0.2038 0.8347
Cl ×4 at 0.3115 0.6619 0.6046
O ×4 at 0.2488 0.3483 0.9039
Volume 58.6 Å³ per formula unit, formation energy 3 kcal/mol

---

Na8Mg3SnP6O24
Space group P3 (No. 143), 126 atoms in the conventional cell
Cell: a = 8.898 Å, c = 21.361 Å
Na ×3 at 0.6362 0.9994 0.2543
Na ×3 at 0.6489 0.6418 0.7376
Na ×3 at 0.2949 0.3321 0.5808
Na ×3 at 0.3015 0.9652 0.0960
Na ×3 at 0.9755 0.6785 0.9164
Na ×3 at 0.9828 0.3083 0.4033
Na ×1 at 0.0000 0.0000 0.4977
Na ×1 at 0.0000 0.0000 0.0034
Na ×1 at 0.6667 0.3333 0.8284
Na ×1 at 0.6667 0.3333 0.3279
Na ×1 at 0.3333 0.6667 0.1708
Na ×1 at 0.3333 0.6667 0.6611
Mg ×1 at 0.0000 0.0000 0.3501
Mg ×1 at 0.0000 0.0000 0.8515
Mg ×1 at 0.0000 0.0000 0.6475
Mg ×1 at 0.0000 0.0000 0.1504
Mg ×1 at 0.6667 0.3333 0.6854
Mg ×1 at 0.6667 0.3333 0.1877
Mg ×1 at 0.3333 0.6667 0.0229
Mg ×1 at 0.3333 0.6667 0.5177
Mg ×1 at 0.3333 0.6667 0.3145
Sn ×1 at 0.6667 0.3333 0.9832
Sn ×1 at 0.6667 0.3333 0.4808
Sn ×1 at 0.3333 0.6667 0.8150
P ×3 at 0.2971 0.9987 0.2497
P ×3 at 0.2963 0.2993 0.7524
P ×3 at 0.9630 0.3314 0.5850
P ×3 at 0.9642 0.6325 0.0833
P ×3 at 0.6290 0.6630 0.9188
P ×3 at 0.6312 0.9657 0.4190
O ×3 at 0.2050 0.0112 0.3080
O ×3 at 0.2074 0.2053 0.8124
O ×3 at 0.7878 0.9744 0.6950
O ×3 at 0.7915 0.8064 0.1909
O ×3 at 0.8676 0.3417 0.6421
O ×3 at 0.8627 0.5177 0.1369
O ×3 at 0.4551 0.3195 0.0197
O ×3 at 0.4606 0.1437 0.5251
O ×3 at 0.5317 0.6700 0.9747
O ×3 at 0.5421 0.8710 0.4788
O ×3 at 0.1216 0.6431 0.3616
O ×3 at 0.1197 0.4785 0.8580
O ×3 at 0.0115 0.8241 0.4166
O ×3 at 0.0133 0.1910 0.9158
O ×3 at 0.9787 0.1682 0.5844
O ×3 at 0.9780 0.8097 0.0819
O ×3 at 0.6781 0.1561 0.7501
O ×3 at 0.6830 0.5213 0.2490
O ×3 at 0.6475 0.4972 0.9167
O ×3 at 0.6527 0.1534 0.4183
O ×3 at 0.3500 0.4937 0.0820
O ×3 at 0.3519 0.8578 0.5835
O ×3 at 0.3168 0.8368 0.2513
O ×3 at 0.3178 0.4869 0.7520
Volume 488.3 Å³ per formula unit, formation energy -2569 kcal/mol
*/
Back to the text.

The effect of interlayer interactions on the ferroelectric–paraelectric phase transition in multilayered thin films of vinylidene fluoride– trifluoroethylene copolymers, Jihee Kim, Hoydoo You, Stephen Ducharme, and Shireen Adenwalla


The effect of interlayer interactions on the ferroelectric–paraelectric phase transition in multilayered thin films of vinylidene fluoride–trifluoroethylene copolymers, Jihee Kim, Hoydoo You, Stephen Ducharme, and Shireen Adenwalla



Origin of the interlayer exchange coupling in [Co/Pt]/NiO/ [Co/Pt] multilayers studied with XAS, XMCD, and micromagnetic modeling, Andrew Baruth, D.J. Keavney, John D. Burton, Karolina Janicka, Evgeny Y. Tsymbal, Lu Yuan, Sy_Hwang Liou, and Shireen Adenwalla


Domain overlap in antiferromagnetically coupled [Co/Pt]/NiO/ [Co/Pt] multilayers, Andrew Baruth, Lu Yuan, John D. Burton, Karolina Janicka, Evgeny Y. Tsymbal, Sy_Hwang Liou, and Shireen Adenwalla


Electronic structure and vibrational spectra of C2B10-based clusters and films, Kyungwha Park, M. R. Pederson, L. L. Boyer, Wai-Ning Mei, Renat F. Sabirianov, Xiao Cheng Zeng, Satya S. Bulusu, Seamus Curran, James Dewald, Ellen Day, Shireen Adenwalla, Manuel Diaz, Luis G. Rosa, Snjezana Balaz, and Peter A. Dowben



Boron-Rich Semiconducting Boron Carbide Neutron Detector, Andrew D. Harken, Ellen E. Day, Brian W. Robertson, and Shireen Adenwalla


Investigation of Ferroelectricity in Newly Synthesized Nitrile Polymer Systems, Matt Poulsen, Stephen Ducharme, Alexander V. Sorokin, Sahadeva Reddy, James M. Takacs, Y. Wen, Jihee Kim, and Shireen Adenwalla



BORON-CARBIDE SOLID STATE NEUTRON DETECTOR AND METHOD OF USING THE SAME, Peter A. Dowben, Shireen Adenwalla, Brian W. Robertson, and Mengjun Bai


Oscillatory interlayer exchange coupling in [Pt/Co]n/NiO/[Co/Pt]n multilayers with perpendicular anisotropy: Dependence on NiO and Pt layer thicknesses, Z. Y. Liu, Lanping Yue, D. J. Keavney, and Shireen Adenwalla



Ferromagnetic domain-wall behavior during reversal and thermally activated antiferromagnetic reversal in an exchange-biased NiO/NiFe bilayer, Z. Y. Liu and Shireen Adenwalla


Oscillatory Interlayer Exchange Coupling and Its Temperature Dependence in [Pt/Co]3/NiO/[Co/Pt]3 Multilayers with Perpendicular Anisotropy, Z. Y. Liu and Shireen Adenwalla


Angular dependence of magnetization reversal process in exchange coupled ferromagnetic/antiferromagnetic bilayers, Z.Y. Liu and Shireen Adenwalla


Closely linear temperature dependence of exchange bias and coercivity in out-of-plane exchange-biased [Pt/Co] 3/NiO (11 Å) multilayer, Z.Y. Liu and Shireen Adenwalla


Out-of-plane exchange coupling between epitaxial Ni(50 Å) and NiO(600 Å) bilayers, Z.Y. Liu and Shireen Adenwalla


Variation of domain formation in a 15 nm NiFe layer exchange coupled with NiO layers of different thicknesses, Z.Y. Liu and Shireen Adenwalla



Neutron Powder Diffraction Studies of the La0.65Pb0.35MnO3 Perovskite, Camelia Borca, Shireen Adenwalla, Sy-Hwang Liou, Q.L. Xu, J. L. Robertson, and Peter A. Dowben


A class of boron-rich solid-state neutron detectors, B. W. Robertson, Shireen Adenwalla, A. Harken, P. Welsch, Jennifer I. Brand, Peter A. Dowben, and J.P. Claassen



Boron carbide/n-silicon carbide heterojunction diodes, Shireen Adenwalla, P. Welsch, A. Harken, Jennifer I. Brand, A. Sezer, and Brian W. Robertson


Changes in Electron-Phonon Coupling Across a Bulk Phase Transition in Copolymer Films of Vinylidene Fluoride (70%) with Trifluoroethylene (30%), C.N. Borca, Shireen Adenwalla, Jaewu Choi, Lee Robertson, H. You, V.M. Fridkin, S.P. Palto, N. Petukhova, and Peter A. Dowben



The surface terminal layer and composition of the colossal magnetoresistance perovskite: La0.65Pb0.35MnO3, C.N. Borca, Delia Ristoiu, Q.L. Xu, Sy_Hwang Liou, Shireen Adenwalla, and Peter A. Dowben


Magnetic spectroscopy and characterization of La0.65Pb0.35MnO3, M. I. Chipara, Shireen Adenwalla, Peter A. Dowben, Qin Lan Xu, Sy_Hwang Liou, and R. Shoemaker


ESR investigations on Ca perovskite, M. Chipara, Sy-Hwang Liou, C.N. Borca, R. Shoemaker, Shireen Adenwalla, and Peter A. Dowben


Phase transition in the surface structure in copolymer films of vinylidene fluoride (70%) with trifluoroethylene (30%), Jaewu Choi, C.N. Borca, Peter A. Dowben, A. Bune, Matt Poulsen, Shane Pebley, Shireen Adenwalla, Stephen Ducharme, Lee Robertson, V.M. Fridkin, N.N. Petukhova, and S.G. Yudin



Lattice-Stiffening Transition in Copolymer Films of Vinylidene Fluoride (70%) with Trifluoroethylene (30%), C.N. Borca, Shireen Adenwalla, Jaewu Choi, P.T. Sprungerr, Stephen Ducharme, Lee Robertson, S.P. Palto, Jianglai Liu, Matt Poulsen, V.M. Fridkin, H. You, and Peter A. Dowben


Influence of dynamical scattering in crystalline poly„vinylidene, C.N. Borca, Jaewu Choi, Shireen Adenwalla, Stephen Ducharme, Peter A. Dowben, Lee Robertson, V.M. Fridkin, S.P. Palto, and N. Petukhova


Evidence of dynamic Jahn-Teller distortions in two-dimensional crystalline molecular films, Jaewu Choi, Peter A. Dowben, C.N. Borca, Shireen Adenwalla, A.V. Bune, Stephen Ducharme, V.M. Fridkin, S.P. Palto, and N. Petukhova



Magnetic response of FeF2 films on (100) MgO (abstract), Shireen Adenwalla, G. P. Felcher, J. Nogués, and I. K. Schuller


Neutron standing wave resonator to measure the flux line lattice in thin film superconducting samples (abstract), Shireen Adenwalla, E. E. Fullerton, and G. P. Felcher



Polarized-neutron-reflectivity confirmation of 90° magnetic structure in Fe/Cr(001) superlattices, Shireen Adenwalla, G. P. Felcher, Eric E. Fullerton, and S. D. Bader


Suppression of biquadratic coupling at the Cr Néel temperature in Fe/Cr(001) superlattices (invited) (abstract), Eric E. Fullerton, Shireen Adenwalla, G. Felcher, C. H. Sowers, S. D. Bader, J. L. Robertson, and A. Berger

~~~
# Relaxed crystal structures (calculated, machine-learned potential, ±1.2 kcal/mol per atom)

### Ge11N11O5
Space group Cm (No. 8), 54 atoms in the conventional cell
Cell: a = 10.102 Å, b = 5.778 Å, c = 10.059 Å, β = 109.20 °
Ge ×4 at 0.5652 0.2500 0.4387; neighbours 1 O at 1.90 Å, 5 N at 1.95–2.02 Å, 1 Ge at 2.88 Å
Ge ×4 at 0.5564 0.7555 0.9334; neighbours 3 O at 1.88–1.97 Å, 3 N at 1.94–2.01 Å, 2 Ge at 2.82–2.86 Å
Ge ×2 at 0.8806 0.5000 0.1277; neighbours 3 N at 1.90–1.92 Å, 1 O at 2.07 Å
Ge ×2 at 0.8768 0.0000 0.6282; neighbours 4 N at 1.87–1.89 Å
Ge ×2 at 0.5575 0.5000 0.1886; neighbours 5 N at 1.95–1.99 Å, 1 O at 2.04 Å, 2 Ge at 2.88 Å
Ge ×2 at 0.8090 0.0000 0.9393; neighbours 2 O at 1.92 Å, 4 N at 1.97–2.01 Å
Ge ×2 at 0.5644 0.0000 0.6894; neighbours 3 O at 1.93 Å, 3 N at 1.97 Å, 2 Ge at 2.86 Å
Ge ×2 at 0.8150 0.5000 0.4352; neighbours 1 O at 1.93 Å, 5 N at 1.98–2.02 Å
Ge ×2 at 0.7505 0.0000 0.2485; neighbours 4 N at 1.87–1.89 Å
N ×4 at 0.9446 0.7331 0.5623; neighbours 4 Ge at 1.89–2.02 Å
N ×2 at 0.6785 0.0000 0.5634; neighbours 4 Ge at 1.89–2.01 Å
N ×2 at 0.9398 0.0000 0.8253; neighbours 4 Ge at 1.87–2.01 Å
N ×2 at 0.9495 0.5000 0.3298; neighbours 4 Ge at 1.92–1.98 Å
N ×4 at 0.9431 0.7673 0.0561; neighbours 4 Ge at 1.90–1.99 Å
N ×4 at 0.6854 0.7322 0.3134; neighbours 4 Ge at 1.88–2.02 Å
N ×2 at 0.9489 0.0000 0.3165; neighbours 4 Ge at 1.89–2.01 Å
N ×2 at 0.6825 0.0000 0.0517; neighbours 4 Ge at 1.87–2.01 Å
O ×4 at 0.6776 0.2188 0.8239; neighbours 3 Ge at 1.90–1.93 Å
O ×2 at 0.6642 0.5000 0.0485; neighbours 4 Ge at 1.97–2.07 Å
O ×2 at 0.9586 0.5000 0.8196; neighbours 3 Ge at 1.88–1.94 Å
O ×2 at 0.6798 0.5000 0.5328; neighbours 3 Ge at 1.90–1.93 Å
Volume 277.3 Å³ per formula unit, formation energy -322 kcal/mol

### ZnN6
Space group C2 (No. 5), 28 atoms in the conventional cell
Cell: a = 11.026 Å, b = 5.605 Å, c = 7.002 Å, β = 115.61 °
Zn ×4 at 0.1432 0.1623 0.9337; neighbours 4 N at 1.98–2.04 Å
N ×4 at 0.2790 0.3708 0.1478; neighbours 1 N at 1.22 Å, 2 Zn at 1.98–2.04 Å
N ×4 at 0.3115 0.3476 0.3374; neighbours 2 N at 1.14–1.22 Å
N ×4 at 0.3442 0.3299 0.5146; neighbours 1 N at 1.14 Å
N ×2 at 0.5000 0.5197 0.0000; neighbours 1 N at 1.23 Å, 2 Zn at 2.00 Å
N ×2 at 0.5000 0.3005 0.0000; neighbours 2 N at 1.13–1.23 Å
N ×2 at 0.5000 0.0984 0.0000; neighbours 1 N at 1.13 Å
N ×4 at 0.0871 0.3570 0.6713; neighbours 1 N at 1.17 Å, 1 Zn at 1.99 Å
N ×2 at 0.0000 0.3481 0.5000; neighbours 2 N at 1.17 Å
Volume 97.6 Å³ per formula unit, formation energy 90 kcal/mol

### CsTiNb6Cl18
Space group P-31c (No. 163), 52 atoms in the conventional cell
Cell: a = 9.045 Å, c = 16.946 Å
Cs ×2 at 0.3333 0.6667 0.7500; neighbours 12 Cl at 3.69–3.77 Å
Ti ×2 at 0.3333 0.6667 0.2500; neighbours 6 Cl at 2.45 Å
Nb ×12 at 0.0460 0.8420 0.4303; neighbours 5 Cl at 2.43–2.68 Å, 2 Nb at 2.90 Å
Cl ×12 at 0.0530 0.8105 0.6630; neighbours 2 Nb at 2.43–2.45 Å, 1 Cs at 3.69 Å
Cl ×12 at 0.1385 0.7113 0.9978; neighbours 2 Nb at 2.44 Å
Cl ×12 at 0.1002 0.6390 0.3343; neighbours 1 Ti at 2.45 Å, 1 Nb at 2.68 Å, 1 Cs at 3.77 Å
Volume 600.3 Å³ per formula unit, formation energy -976 kcal/mol

### Na2MnCPO7
Space group P1 (No. 1), 48 atoms in the conventional cell
Cell: a = 8.253 Å, b = 8.262 Å, c = 10.229 Å, α = 107.19 °, β = 108.81 °, γ = 102.30 °
Na ×1 at 0.2583 0.2420 0.7446; neighbours 7 O at 2.22–2.64 Å
Na ×1 at 0.9865 0.5342 0.7411; neighbours 7 O at 2.18–3.04 Å
Na ×1 at 0.5377 0.0164 0.7841; neighbours 7 O at 2.25–2.96 Å
~~~
Back to the article.



Retrieval of phase information in neutron reflectometry, V.-O. de Haan, A. A. van Well, Shireen Adenwalla, and G. P. Felcher


Characterization of piezoceramic crosses with large range scanning capability and applications for low temperature scanning tunneling microscopy, J. A. Helfrich, Shireen Adenwalla, J. B. Ketterson, and G. A. Zhitomirsky


Superparamagnetic relaxation of Fe deposited on MgO(001), Yongsup Park, Shireen Adenwalla, G. P. Felcher, and S. D. Bader



Magnetic response of ultrathin Fe on MgO: A polarized neutron reflectometry study, Shireen Adenwalla, Yongsup Park, G. P. Felcher, and M. Teitelman



Thermodynamics of the UPt3 superconducting phase diagram, Shireen Adenwalla, J. B. Ketterson, S. K. Yip, S. W. Lin, M. Levy, and Bimal K. Sarma


Ultrasonic measurements in superconducting UPt3, Shireen Adenwalla, S.-W. Lin, Z. Zhao, J. B. Ketterson, M. Levy, and Bimal K. Sarma



Critical fields and Landau-Ginzburg parameters of the heavy-fermion superconductor UPt3, Zuyu Zhao, F. Behroozi, Shireen Adenwalla, Y. Guan, and J. B. Ketterson



Phase Diagram of UPt3 from Ultrasonic Velocity Measurements, Shireen Adenwalla, S. W. Lin, Q. Z. Ran, Z. Zhao, J. B. Ketterson, J. A. Sauls, L. Taillefer, D. G. Hinks, M. Levy, and Bimal K. Sarma


Resolution of a Doublet Splitting of the Squashing Mode in Superfluid 3He-B, Zuyu Zhao, Shireen Adenwalla, P. N. Brusov, J. B. Ketterson, and Bimal K. Sarma



Measurements of the Pair-Breaking Edge in Superfluid 3He-B, Shireen Adenwalla, Z. Xhao, J. B. Ketterson, and Bimal K. Sarma


Pair breaking edge in superfluid 3He, Shireen Adenwalla, Z. Zhao, J. B. Ketterson, and B. K. Sarma


Ultrasonic attenuation measurements on the heavy fermion superconductor UPt3, B. K. Sarma, M. Levy, A. Schenstrom, Y-J. Qian, M.-F. Xu, Shireen Adenwalla, J. B. Ketterson, Z. Zhao, and D. Hinks


Anisotropy of the Magnetic-Field-Induced Phase Transition in Superconducting UPt3, A. Schenstrom, M-F. Xu, Y. Hong, D. Bein, M. Levy, Bimal K. Sarma, Shireen Adenwalla, Z. Zhao, T. Tokuyasu, D. W. Hess, J. B. Ketterson, J. A. Sauls, and D. G. Hinks


Ultrasonic attenuation measurements in sinter-forged YBa2Cu3O7-b, M-F. Xu, D. Bein, R. F. Wiegert, Bimal K. Sarma, M. Levy, Z. Zhao, Shireen Adenwalla, A. Moreau, Q. Robinson, D. L. Johnson, S.-J. Hwu, K. R. Poeppelmeier, and J. B. Ketterson


Observation of a doublet splitting of the squashing mode in superfluid 3He-B, Z. Zhao, Shireen Adenwalla, P. N. Brusov, J. B. Ketterson, and B. K. Sarma


Ultrasonic velocity anomalies in superconducting sinter-forged YBa2Cu3O7-b, Z. Zhao, Shireen Adenwalla, A. Moreau, J. B. Ketterson, Q. Robinson, D. L. Johnson, S.-J. Hwu, K. R. Poeppelmeier, M-F. Xu, Y. Hong, R. F. Wiegert, M. Levy, and Bimal K. Sarma



Ultrasonic attenuation and velocity investigation of sinter-forged superconducting YBa2Cu3O7, M. Levy, B. K. Sarma, M.-F. Xu, Shireen Adenwalla, Z. Zhao, Q. Robinson, and J. B. Ketterson